How many lines further on contain "Crystal"?

# Crystal structures (computed, ±0.7 kcal/mol per atom)

CoFe2O4
Space group Cm (No. 8), 168 atoms in the conventional cell
Cell: a = 10.240 Å, b = 5.919 Å, c = 28.911 Å, β = 90.38 °
Fe: neighbours 4 to 6 O at 1.87–2.07 Å
Co: neighbours 4 to 6 O at 1.95–2.11 Å
O: neighbours 2 to 4 Fe at 1.87–2.07 Å, 0 to 2 Co at 1.95–2.11 Å
Volume 73.0 Å³ per formula unit, formation energy -258 kcal/mol

---

Co3FeO8
Space group P6_3mc (No. 186), 24 atoms in the conventional cell
Cell: a = 5.546 Å, c = 8.427 Å
Fe ×2 at 0.6667 0.3333 0.9896; neighbours 6 O at 1.85–1.89 Å
Co ×6 at 0.8319 0.6638 0.7095; neighbours 6 O at 1.85–1.87 Å
O ×6 at 0.8326 0.6652 0.0999; neighbours 1 Fe at 1.85 Å, 2 Co at 1.86 Å
O ×6 at 0.5197 0.4803 0.8412; neighbours 2 Co at 1.87 Å, 1 Fe at 1.89 Å
O ×2 at 0.6667 0.3333 0.5967; neighbours 3 Co at 1.85 Å
O ×2 at 0.0000 0.0000 0.8198; neighbours 3 Co at 1.86 Å
Volume 112.2 Å³ per formula unit, formation energy -279 kcal/mol
Same arrangement of atoms: Co3CrO8, MnTi3O8, Co3NiO8, Co3NbO8

---

Co2FeO6
Space group C2/m (No. 12), 18 atoms in the conventional cell
Cell: a = 11.927 Å, b = 2.804 Å, c = 5.428 Å, β = 100.60 °
Fe ×2 at 0.5000 0.0000 0.5000; neighbours 6 O at 1.85–1.88 Å
Co ×4 at 0.1667 0.0000 0.8354; neighbours 6 O at 1.85–1.91 Å
O ×4 at 0.1571 0.5000 0.6008; neighbours 1 Fe at 1.85 Å, 2 Co at 1.88 Å
O ×4 at 0.4950 0.5000 0.2687; neighbours 2 Fe at 1.88 Å, 1 Co at 1.91 Å
O ×4 at 0.3237 0.0000 0.9365; neighbours 3 Co at 1.85 Å
Volume 89.2 Å³ per formula unit, formation energy -209 kcal/mol


## Mg14ANbO16 (P4/mmm), A = Ti, V, Fe and Ni (computed, ±0.03 eV per atom)

compound,a (Å),c (Å),volume per formula unit (Å³),A–O distance (Å),formation energy (eV per formula unit)
Mg14TiNbO16,8.485,4.248,305.8,2.12,-92.59
Mg14VNbO16,8.459,4.245,303.7,2.12,-92.58
Mg14FeNbO16,8.468,4.232,303.5,2.12,-91.30
Mg14NiNbO16,8.440,4.229,301.2,2.11,-91.27

---

## Li4Mn3NbO8 polymorphs (±7 meV/atom)

a) P1, 156.3 Å³ per formula unit, relative energy 6 meV/atom
   Li: 4 to 6 O at 2.02–2.43 Å
   Mn: 6 O at 1.88–2.34 Å
   Nb: 6 O at 1.93–2.11 Å
   O: 2 to 3 Li at 2.02–2.43 Å, 2 to 3 Mn at 1.88–2.34 Å, 0 to 1 Nb at 1.93–2.11 Å
b) P2/c, 155.5 Å³ per formula unit, relative energy 1 meV/atom
   Li: 6 O at 2.05–2.39 Å
   Mn: 6 O at 1.91–2.23 Å
   Nb: 6 O at 1.97–2.05 Å
   O: 2 to 3 Mn at 1.91–2.23 Å, 3 Li at 2.05–2.39 Å, 0 to 1 Nb at 1.97–2.05 Å
c) P1, 155.8 Å³ per formula unit, relative energy 5 meV/atom
   Li: 5 to 6 O at 2.04–2.39 Å
   Mn: 6 O at 1.89–2.30 Å
   Nb: 6 O at 1.96–2.07 Å
   O: 2 to 3 Mn at 1.89–2.30 Å, 2 to 3 Li at 2.04–2.39 Å, 0 to 1 Nb at 1.96–2.07 Å
d) P1, 156.1 Å³ per formula unit, relative energy 0 meV/atom
   Li: 5 to 6 O at 2.01–2.45 Å
   Mn: 6 O at 1.90–2.27 Å
   Nb: 6 O at 1.95–2.08 Å
   O: 2 to 3 Mn at 1.90–2.27 Å, 2 to 3 Li at 2.01–2.45 Å, 0 to 1 Nb at 1.95–2.08 Å

---

## Mg14NbMn polymorphs (±10 kJ/mol)

a) P-6m2, 342.8 Å³ per formula unit, relative energy 9.6 kJ/mol; a = 6.288 Å, c = 10.010 Å
   Mg: 10 to 12 Mg at 3.03–3.26 Å, 0 to 2 Mn at 3.07–3.14 Å, 0 to 2 Nb at 3.03–3.14 Å
   Mn: 12 Mg at 3.07–3.14 Å
   Nb: 12 Mg at 3.03–3.14 Å
b) Amm2, 343.0 Å³ per formula unit, relative energy 0.0 kJ/mol; a = 10.061 Å, b = 6.219 Å, c = 10.964 Å
   Mg: 8 to 12 Mg at 3.02–3.23 Å, 0 to 2 Nb at 3.00–3.18 Å, 0 to 2 Mn at 3.01–3.18 Å
   Mn: 10 Mg at 3.01–3.18 Å, 2 Nb at 3.11 Å
   Nb: 10 Mg at 3.00–3.18 Å, 2 Mn at 3.11 Å

---

## Crystal structures (±0.03 eV/atom)

### Mn3NbO8
Space group P2_1 (No. 4), 24 atoms in the conventional cell

2